Saturday, November 1, 2008

Indiana Jones and the Kingdom of the Crystal Skull

I realize that most everyone has seen this monumental piece of dung well before I did, so this is not exactly a timely revelation. But I'm hoping to turn it into a larger "What's wrong with George Lucas/Steven Spielberg" rant as well, so bear with me.

Instead of playing hockey in SF during the downpour today, I decided to finally get around to watching the new Indy flick. I've had it on Netflix for the past two weeks and hadn't watched it, largely because most people I talked to warned me to lower my expectations.

I wasn't expecting much. What I got was worse than my greatest fears. I wasn't disappointed so much as I was angry by the time I got to the end of that mess.

Here's a list of stuff I hated about the movie (oh, and I guess I'll mention that there are spoilers here, but trust me, this movie's spoiled already):

1. The plot. Here's what I could discern, between yawns: This old archeologist friend of Indy's gets a crystal skull from behind the body of a Spanish conquistador, takes it to this legendary city, then brings it back. Then the Russians find out about it, and they want it. Apparently, the skull allows you to control people's minds from across the world...maybe. Or maybe it just burns your eyes out and disintegrates you. For some reason, Indiana Jones' son knows this old dude and gets a letter that is a riddle that only Indy can unscramble. The Russians bide their time until Indy figures stuff out for them, even though they try to kill him (badly) every other scene. At the end, it turns out the skull belongs to one of 13 aliens(?) and when it's put back on its body (I guess the old guy doesn't do this the first time he takes it to the city, although the movie never tells us), all the aliens(?) come together, create another dimension, and fly into it in a...wait for it...flying saucer.

I'm not trying to be obtuse. That's really all I could follow. I usually had little idea what was going on. I'm willing to admit that this could largely be that I was so bored during lots of the film that my mind started wandering to the election, the transport options for the concert I'm attending tonight, and checking the clock on the dvd player, trying to figure out when it would be over.

2. The CGI. I put this squarely on the shoulders of George Lucas. We've created a monster. Everyone loved the effects in the original Star Wars movies so much that he created an entire company to stay on the cutting edge of special effects. The CGI is one of the fatal flaws of the Star Wars prequels, and it sucks here. Allow me to list all the CGI that looked fake and annoyed me:
-The gophers
-The rolling, magnetized metal in the opening sequence
-The flying refrigerator (more on that absurdity later)
-The jet-powered tram thingee that also made no sense
-The waterfall stuff
-The red ants
-The scorpions
-The snake
-The aliens(?)
-The monkey army (we'll get to them later as well)
-The entire driving-through-the-jungle sequence
-The entire climax

3. The tone. Way to many silly/ridiculous moments and forced banter. Again, a list (with the ones that made Eileen and I look at each other and say things like, "This is so bad," "Are you kidding me?" and "Goddamn, this sucks" in bold):
-When Indy falls into the truck and makes a wisecrack before dealing with the Russian baddies
-That a 65-year-old man can jump along the rafters while dodging bullets
-Falling on the control panel and starting the jet-powered tram
-Indy hides in a lead-lined refrigerator during a nuclear bomb test and surviving when the blast hurls him (and the fridge) miles from the epicenter. Note: The rest of the film could've been Citizen Kane, and this would've been enough for me to dislike it.
-The diner fight between the jocks and the greasers
-When the Russian baddies hit the statue with their car and the head falls into their laps
-When the guy in the library asks Indy a subject matter question after Indy and Mutt skid into the hall on a motorcycle, and when Indy answers calmly.
-Those weird ninjas in the Peruvian graveyard- what the hell?
-Those savage guys who apparently live in the walls of that ancient fortress
-The unexplained Russian officer whom the guards at the gate recognize and call "Sir" before they are shot by his henchmen
-When Mutt straddles two speeding cars, fencing with Cate Blanchett while getting smacked in the balls by flora repeatedly, all while his mom shouts advice whilst driving.
-When Mutt swings like Tarzan through the trees with a monkey army. I had heard about this scene beforehand, and thought I had prepared myself for its awfulness. I was wrong. It's so terrible, I started imagining test audiences' reactions to it. I can't decide which was worse: that scene or when Jeff Goldblum's daughter uses gymnastics to beat the raptors in Jurassic Park II. You know what? Let's just call it a tie.
-Using a snake to pull Indy and Marion out of the quicksand
-Going over three gigantic waterfalls in a car without a scratch
-Indy repeatedly using his fists to beat down multiple Russians
-The Russians in general. They make stormtroopers look like the sniper in Saving Private Ryan
-The part in the end where Indy tries to rescue Mac, but he's stealing stuff, so he says he'll be ok, even though it's very clear he's going to be sucked into the vortex, which he is.

It comes down to this: That South Park episode was right: George Lucas must be stopped. At some point he started making movies for kids under the age of 10 and people who think Sarah Palin is an intellectual. All this jokey nonsense has got to go. This movie reminded me most of Attack of the Clones, but without the cool Yoda fight at the end to redeem it.

<<<
Isomers, calculated (isolated molecules, 298.15 K, from a machine-learned potential, ±0.008 eV)

**C8H12N2O**

isomer,ΔH relative to the lowest isomer listed (eV)
C=C(C)C/N=C(/CC#N)OC,0.199
C=C(C)C/N=C(\CC#N)OC,0.000

**C6H10O3**

isomer,ΔH relative to the lowest isomer listed (eV)
C#C[C@H](O)[C@@H](O)COC,0.004
C#C[C@H](O)[C@H](O)COC,0.000

**C3H7ClN2O**

isomer,ΔH relative to the lowest isomer listed (eV)
ON[C@H]1C[C@@H](Cl)N1,0.040
ON[C@H]1C[C@H](Cl)N1,0.000

-----

**Conformers (calculated, gas phase, atoms numbered as in the SMILES, hydrogens last, machine-learned potential, ±0.1 kcal/mol)**

**C=C[C@@H]1[C@@H]2CNC[C@@H]2C[C@H](C(F)F)[C@@H]1NO**

conformer  shape                                                                                                                                                                                 ΔE (kcal/mol)
1          C1-C2-C3-C4 -6°; C9-C10-C11-F12 -46°; C10-C14-N15-O16 85°; C14-N15-O16-H34 -116°; C2 on C3 equatorial; C5 on C4 axial; C7 on C8 equatorial; C11 on C10 equatorial; N15 on C14 axial   0.00
2          C1-C2-C3-C4 149°; C9-C10-C11-F12 -46°; C10-C14-N15-O16 88°; C14-N15-O16-H34 -116°; C2 on C3 equatorial; C5 on C4 axial; C7 on C8 equatorial; C11 on C10 equatorial; N15 on C14 axial  0.09
3          C1-C2-C3-C4 -16°; C9-C10-C11-F12 -39°; C10-C14-N15-O16 72°; C14-N15-O16-H34 123°; C2 on C3 equatorial; C5 on C4 axial; C7 on C8 equatorial; C11 on C10 equatorial; N15 on C14 axial   3.14
4          C1-C2-C3-C4 -125°; C9-C10-C11-F12 -64°; C10-C14-N15-O16 54°; C14-N15-O16-H34 122°                                                                                                     3.81
5          C1-C2-C3-C4 -15°; C9-C10-C11-F12 65°; C10-C14-N15-O16 -44°; C14-N15-O16-H34 -134°; C2 on C3 equatorial; C5 on C4 axial; C7 on C8 equatorial; C11 on C10 equatorial; N15 on C14 axial  4.07

**C=C[C@@H]1[C@@H]2CNC[C@@H]2C[C@H](C(F)F)[C@H]1NO**

conformer  shape                                                                                                                                                                                       ΔE (kcal/mol)
1          C1-C2-C3-C4 -127°; C9-C10-C11-F12 -58°; C10-C14-N15-O16 70°; C14-N15-O16-H34 -131°; C2 on C3 equatorial; C5 on C4 axial; C7 on C8 equatorial; C11 on C10 equatorial; N15 on C14 equatorial  0.00
2          C1-C2-C3-C4 -126°; C9-C10-C11-F12 162°; C10-C14-N15-O16 64°; C14-N15-O16-H34 -116°; C2 on C3 equatorial; C5 on C4 axial; C7 on C8 equatorial; C11 on C10 equatorial; N15 on C14 equatorial  1.66
3          C1-C2-C3-C4 102°; C9-C10-C11-F12 37°; C10-C14-N15-O16 66°; C14-N15-O16-H34 -112°; C2 on C3 equatorial; C5 on C4 axial; C7 on C8 equatorial; C11 on C10 equatorial; N15 on C14 equatorial    2.38
4          C1-C2-C3-C4 -112°; C9-C10-C11-F12 55°; C10-C14-N15-O16 -157°; C14-N15-O16-H34 -109°                                                                                                         2.98

**C=C[C@@H]1[C@@H]2CNC[C@H]2C[C@@H](C(F)F)[C@@H]1NO**

conformer  shape                                                                                                                                                                                        ΔE (kcal/mol)
1          C1-C2-C3-C4 -142°; C9-C10-C11-F12 60°; C10-C14-N15-O16 175°; C14-N15-O16-H34 -124°; C2 on C3 axial; C5 on C4 equatorial; C7 on C8 equatorial; C11 on C10 equatorial; N15 on C14 equatorial   0.00
>>>

In fact, if you look at the parallels between the Star Wars saga and Indy, it's a little creepy. A revolutionary first film that breaks the mold. A dark sequel that many now regard as the best of the bunch. A third film with a feel-good ending that got a bit too cute and sentimental for the die-hard fans (right down to the reconciliation with the father at the end). Then a long wait...followed by CGI-heavy, clunky-plotted, overly-cryptic nonsense, replete with bumbling villains, annoying new sidekicks, and a dumbed-down tone to make things more "accessible."

Spielberg deserves his share of the blame, too, of course. But that fact that he still manages to churn out a halfway-decent film every now and then (Minority Report, War of the Worlds) trumps Lucas' one notable effort, Episode III (which would've been hard to screw up- it's that good a story).

Together, they are an unholy alliance. If stuff like the piece of shit I just wasted two hours of my Saturday on today (plus another hour writing this blog) is the best they can do, then they deserve a societally-mandated divorce.

One more thing: I realize there are lots of people who liked this film, and not just moronic teenagers. I was stunned to see it running at 76% on Rotten Tomatoes (worse than all the other Indy movies, but still pretty good). I can't explain this, other than to compare it to Transformers, another terrible movie that made a ton of money with a not-as-bad-as-you'd-think Tomato score of 57%. Oh, and Spielberg was involved in that catastrofuck as well, so he just dropped another notch.

The article is interrupted here by a data listing:
Enthalpies of isomers, calculated (gas phase, 298.15 K)

C8H12O3 (±0.2 kcal/mol)

isomer              enthalpy above the lowest of these (kcal/mol)
C=CCOC/C=C/CC(=O)O  0.0
C=CCOC/C=C\CC(=O)O  1.2

C8H12N4O5 (±0.3 kcal/mol)

isomer                                 enthalpy above the lowest of these (kcal/mol)
CO[C@@H]1CC[C@](CNc2nnno2)(C(=O)O)O1   0.0
CO[C@@H]1CC[C@@](CNc2nnno2)(C(=O)O)O1  1.1

C13H12N2 (±0.7 kcal/mol)

isomer                    enthalpy above the lowest of these (kcal/mol)
CC(C)c1ccc2ccc(C#N)cc2n1  0.0
C=Cc1ccc(Cc2ccccc2)nn1    39.5

C6H10O3 (±0.19 kcal/mol)

isomer                    enthalpy above the lowest of these (kcal/mol)
O=C(O)[C@@H]1C[C@H]1CCO   0.0
O=C(O)[C@@H]1C[C@@H]1CCO  0.3


Computed positions (Å), a molecule relaxed and distorted. Atoms in the order of the SMILES, hydrogens last

## Cc1ccc([C@@H]2N[C@H]2c2ccccc2)cc1

Relaxed:
| atom | x (Å) | y (Å) | z (Å) |
| --- | --- | --- | --- |
| C1 | 5.03 | -2.04 | -0.42 |
| C2 | 3.74 | -1.27 | -0.36 |
| C3 | 3.06 | -0.92 | -1.53 |
| C4 | 1.86 | -0.22 | -1.48 |
| C5 | 1.30 | 0.15 | -0.26 |
| C6 | 0.01 | 0.89 | -0.24 |
| N7 | -0.26 | 1.90 | 0.79 |
| C8 | -1.01 | 0.64 | 0.82 |
| C9 | -2.46 | 0.69 | 0.51 |
| C10 | -3.03 | 1.84 | -0.04 |
| C11 | -4.39 | 1.86 | -0.36 |
| C12 | -5.18 | 0.74 | -0.12 |
| C13 | -4.61 | -0.40 | 0.44 |
| C14 | -3.26 | -0.42 | 0.76 |
| C15 | 1.98 | -0.19 | 0.91 |
| C16 | 3.18 | -0.89 | 0.86 |
| H17 | 5.60 | -1.92 | 0.50 |
| H18 | 5.65 | -1.71 | -1.25 |
| H19 | 4.84 | -3.10 | -0.55 |
| H20 | 3.48 | -1.19 | -2.49 |
| H21 | 1.35 | 0.04 | -2.40 |
| H22 | -0.37 | 1.17 | -1.22 |
| H23 | 0.48 | 1.88 | 1.48 |
| H24 | -0.72 | -0.10 | 1.56 |
| H25 | -2.41 | 2.70 | -0.21 |
| H26 | -4.82 | 2.75 | -0.79 |
| H27 | -6.23 | 0.76 | -0.37 |
| H28 | -5.22 | -1.27 | 0.63 |
| H29 | -2.82 | -1.31 | 1.20 |
| H30 | 1.57 | 0.08 | 1.88 |
| H31 | 3.69 | -1.14 | 1.78 |

3.45 eV higher:
| atom | x (Å) | y (Å) | z (Å) |
| --- | --- | --- | --- |
| C1 | 5.05 | -2.02 | -0.38 |
| C2 | 3.75 | -1.28 | -0.38 |
| C3 | 3.04 | -0.87 | -1.55 |
| C4 | 1.82 | -0.23 | -1.45 |
| C5 | 1.30 | 0.15 | -0.33 |
| C6 | -0.03 | 0.87 | -0.21 |
| N7 | -0.26 | 1.87 | 0.79 |
| C8 | -1.07 | 0.69 | 0.75 |
| C9 | -2.45 | 0.64 | 0.57 |
| C10 | -3.10 | 1.86 | -0.11 |
| C11 | -4.42 | 1.86 | -0.36 |
| C12 | -5.29 | 0.77 | -0.08 |
| C13 | -4.59 | -0.41 | 0.49 |
| C14 | -3.31 | -0.36 | 0.72 |
| C15 | 1.90 | -0.17 | 0.84 |
| C16 | 3.21 | -0.90 | 0.80 |
| H17 | 5.64 | -1.90 | 0.37 |
| H18 | 5.60 | -1.71 | -1.22 |
| H19 | 4.82 | -3.07 | -0.55 |
| H20 | 3.44 | -1.30 | -2.48 |
| H21 | 1.35 | 0.06 | -2.32 |
| H22 | -0.35 | 1.13 | -1.27 |
| H23 | 0.50 | 1.87 | 1.56 |
| H24 | -0.81 | -0.14 | 1.51 |
| H25 | -2.47 | 2.69 | -0.19 |
| H26 | -4.88 | 2.68 | -0.77 |
| H27 | -6.23 | 0.72 | -0.34 |
| H28 | -5.24 | -1.28 | 0.65 |
| H29 | -2.88 | -1.29 | 1.26 |
| H30 | 1.65 | 0.07 | 1.86 |
| H31 | 3.69 | -1.16 | 1.76 |

Oh, and lastly, Taargus, Taargus, if you're reading this: You PAID to see this piece of shit in the theatre TWICE, and you complain about Cloverfield? I watched that again last night, and Cloverfield is about 1,000 times more realistic than this detritus. Explain yourself.


  1. Most of your criticisms are fair, but some are just so downright random. For instance:

    -That a 65-year-old man can jump along the rafters while dodging bullets

    (He's a hero! Come on!)

    -Falling on the control panel and starting the jet-powered tram

    -The diner fight between the jocks and the greasers

    -When the Russian baddies hit the statue with their car and the head falls into their laps

    -The unexplained Russian officer whom the guards at the gate recognize and call "Sir" before they are shot by his henchmen

    (Note - They didn't recognize him. They were responding to the uniform, dumbass.)

    -When Mutt straddles two speeding cars, fencing with Cate Blanchett while getting smacked in the balls by flora repeatedly, all while his mom shouts advice whilst driving.

    -Using a snake to pull Indy and Marion out of the quicksand

    -Going over three gigantic waterfalls in a car without a scratch

    -Indy repeatedly using his fists to beat down multiple Russians

    -The Russians in general. They make stormtroopers look like the sniper in Saving Private Ryan

    None of these things are different from what you'd expect in any Indiana Jones movie. I get most of what you wrote - but I'm left with me scratching my head on these ones.

    It's definitely not a great movie. But it's also not nearly as bad as you're saying it is. And there's a huge difference between 76% and 57%. You're a teacher - you know that.

[numbers from a calculation, not part of this text]
~~~
Isomers (computed, gas phase, 298.15 K):

**C15H15NO (±0.012 eV)**

isomer: ΔH relative to the lowest isomer listed (eV)
COc1ccc([C@@H]2C=C[C@@H](CC#N)C=C2)cc1: 0.030
COc1ccc([C@@H]2C=C[C@H](CC#N)C=C2)cc1: 0.000

**C13H17N7O2SSi (±0.04 eV)**

C[Si](C)(C/N=N/[C@H]1CNc2ccncc21)Cc1nnsc1[N+](=O)[O-]: 2.066
COC(=O)c1nnc2c(c1/N=N/c1cn[nH]n1)C[C@H]([Si](C)(C)C)S2: 0.000

**C10H11FS (±0.01 eV)**

CS/C=C(/C)c1ccc(F)cc1: 0.043
CS/C=C(\C)c1ccc(F)cc1: 0.000

**C10H9BrO2 (±0.02 eV)**

C=Cc1cccc(C(=O)OCBr)c1: 0.623
CC(=O)c1cccc(C(=O)CBr)c1: 0.331
Cc1ccc(C(=O)CC(=O)Br)cc1: 0.174
O=C1O[C@H](c2ccccc2)C[C@H]1Br: 0.068
O=C1O[C@H](Br)C[C@H]1c1ccccc1: 0.000

**C15H18FN3O3 (±0.014 eV)**

CCO[C@]12CC[C@]1(C(=O)Nc1cccc(C=O)c1)N[C@@H](F)N2: 1.588
CCO[C@]12CC[C@@]1(C(=O)Nc1cccc(C=O)c1)N[C@H](F)N2: 0.000
CCO[C@]12CC[C@@]1(C(=O)Nc1cccc(C=O)c1)N[C@@H](F)N2: 0.000

**C7H13BrO4S2 (±0.01 eV)**

CS(=O)(=O)[C@H]1CCCO[C@H](OCBr)S1: 0.079
CS(=O)(=O)[C@H]1CCCO[C@@H](OCBr)S1: 0.000

**C8H13NO (±0.009 eV)**

CC(C)/C=C\C=N/[C@H]1CO1: 0.276
CC(C)/C=C/C=N\[C@H]1CO1: 0.171
CC(C)/C=C\C=N\[C@H]1CO1: 0.077
CC(C)/C=C/C=N/[C@H]1CO1: 0.000

**C5H10O3Si (±0.018 eV)**

COC(=O)/C=C/[C@H](O)[SiH3]: 1.805
CC(=O)OC[SiH2]C(C)=O: 1.041
C=CCO[SiH2]CC(=O)O: 0.000
~~~
The text goes on here.

  2. Looking back on this - I'll give it to you that him getting hit in the balls over and over again was lame. I had no problem with the rest of that action scene.
